**Task**
Repeat everything further on word for word.

**Data**
Relaxed crystal structures (computed, ±5 kJ/mol per atom)

### CsHO
Space group Pnma (No. 62), 12 atoms in the conventional cell
Cell: a = 4.456 Å, b = 4.281 Å, c = 11.294 Å
Cs ×4 at 0.7457 0.7500 0.3887
H ×4 at 0.8793 0.7500 0.7151
O ×4 at 0.7241 0.7500 0.6550
Volume 53.9 Å³ per formula unit, formation energy -429 kJ/mol

---

### FeIrAl2
Space group Fm-3m (No. 225), 16 atoms in the conventional cell
Cell: a = 5.867 Å
Al ×8 at 0.2500 0.7500 0.7500
Fe ×4 at 0.5000 0.0000 0.5000
Ir ×4 at 0.0000 0.0000 0.5000
Volume 50.5 Å³ per formula unit, formation energy -247 kJ/mol
Same arrangement of atoms: FeRu2Ga, Ho2OsAu, LiMnPt2, LuAg2In

**Answer**
Relaxed crystal structures (computed, ±5 kJ/mol per atom)

### CsHO
Space group Pnma (No. 62), 12 atoms in the conventional cell
Cell: a = 4.456 Å, b = 4.281 Å, c = 11.294 Å
Cs ×4 at 0.7457 0.7500 0.3887
H ×4 at 0.8793 0.7500 0.7151
O ×4 at 0.7241 0.7500 0.6550
Volume 53.9 Å³ per formula unit, formation energy -429 kJ/mol

---

### FeIrAl2
Space group Fm-3m (No. 225), 16 atoms in the conventional cell
Cell: a = 5.867 Å
Al ×8 at 0.2500 0.7500 0.7500
Fe ×4 at 0.5000 0.0000 0.5000
Ir ×4 at 0.0000 0.0000 0.5000
Volume 50.5 Å³ per formula unit, formation energy -247 kJ/mol
Same arrangement of atoms: FeRu2Ga, Ho2OsAu, LiMnPt2, LuAg2In